In order to meet its 2020 energy targets, Europe will have to undertake renovation of its building stock, which is currently responsible for 40% of total energy consumption. The EU-GUGLE Smart Cities project will test nearly-zero energy building renovation models at the district level, aiming to renovate 260,000m2 of living space and achieve 40-80% energy savings per pilot district, whilst increasing the share of renewable energy sources by 25%. Under the leadership of CENER, Spain’s National Centre for Renewable Energies, EU-GUGLE hopes to trigger uptake of building renovation technologies throughout Europe.

Towards smarter cities

EU-GUGLE (“European cities serving as Green Urban Gate towards Leadership in sustainable Energy”) is one of the very first projects launched under the Smart Cities initiative, and will demonstrate the feasibility of nearly-zero energy building renovation models at district level, in view of triggering large-scale replication of sustainable renovation models across Europe

Citizens generally look favourably upon renovation projects, fully aware that renovation adds value and comfort to their homes. Yet, despite technologies being readily available on the market, the complexity of the building renovation process puts up barriers to full technology uptake. In order to overcome technical, financial and social constraints – which are difficult to address separately – integrated strategies are needed at city level.

Over the five years of the projects, the cities of Vienna (AT), Aachen (DE), Milan (IT), Sestao (ES), Tampere (FI) Bratislava (SK), Gothenburg (SE) and Gaziantep (TR) will join efforts to combine the latest research results relevant to smart renovation of groups of buildings at district level and use this knowledge to renovate 260,000m² of living space.

The piece is interrupted here by simulation data:
Mixtures of solids and their lowest-energy products at 0 K (calculated)

4 CeS2 + 3 SiS2 -> 2 S + Ce4Si3S12
Formation energies (kcal/mol): CeS2 -146.5; SiS2 -54.4; S 0.0; Ce4Si3S12 -751.8.
ΔE = 2×(0.0) + 1×(-751.8) − 4×(-146.5) − 3×(-54.4) ≈ -3 ± 17 kcal/mol

3 OsBr4 + 4 Al -> 3 Os + 4 AlBr3
Formation energies (kcal/mol): OsBr4 -14.3; Al 0.0; Os 0.0; AlBr3 -118.9.
ΔE = 3×(0.0) + 4×(-118.9) − 3×(-14.3) − 4×(0.0) ≈ -433 ± 9 kcal/mol

2 CrI3 + 3 Zn -> 2 Cr + 3 ZnI2
Formation energies (kcal/mol): CrI3 -54.2; Zn 0.0; Cr 0.0; ZnI2 -51.9.
ΔE = 2×(0.0) + 3×(-51.9) − 2×(-54.2) − 3×(0.0) ≈ -47 ± 5 kcal/mol


Er2S3 + Mg = 2 ErS + MgS   −0.54 ± 0.2 eV
Na2O + Tc: no products of lower energy found
Dy2S3 + Lu2S3: no products of lower energy found
CaSe + Pt: no products of lower energy found


SmBr3 + EuBr2: no products of lower energy found

MoCl6 + 3 Cd -> Mo + 3 CdCl2
Formation energies (kcal/mol): MoCl6 -124.9; Cd 0.0; Mo 0.0; CdCl2 -94.2.
ΔE = 1×(0.0) + 3×(-94.2) − 1×(-124.9) − 3×(0.0) ≈ -158 ± 5 kcal/mol

ZrS2 + PdS: no products of lower energy found

AuBr3 + RuBr3: no products of lower energy found

PtI4 + NbI5: no products of lower energy found

AlI3 + FeI2: no products of lower energy found


Pm2O3 + Be: no products of lower energy found

MnF2 + Ni: no products of lower energy found

TcBr4 + 4 Cs → Tc + 4 CsBr
Formation energies (eV): TcBr4 −2.166; Cs 0.000; Tc 0.000; CsBr −4.146.
ΔE = 1×(0.000) + 4×(−4.146) − 1×(−2.166) − 4×(0.000) ≈ −14.42 ± 0.18 eV

WCl6 + HgCl2: no products of lower energy found

MgCl2 + 2 K → Mg + 2 KCl
Formation energies (eV): MgCl2 −6.67; K 0.00; Mg 0.00; KCl −4.53.
ΔE = 1×(0.00) + 2×(−4.53) − 1×(−6.67) − 2×(0.00) = −2.39 ± 0.1 eV

SrS + CeS2: no products of lower energy found

15 PbS2 + 12 Np → 5 Pb + 4 Np3S5 + 10 PbS
Formation energies (eV): PbS2 −0.921; Np 0.000; Pb 0.000; Np3S5 −15.957; PbS −0.990.
ΔE = 5×(0.000) + 4×(−15.957) + 10×(−0.990) − 15×(−0.921) − 12×(0.000) ≈ −59.91 ± 3 eV

BeO + CoO: no products of lower energy found

IrF4 + Xe: no products of lower energy found

OsS2 + Co2S3: no products of lower energy found

-----

Crystal structures (computed, ±0.03 eV per atom)

### Rb2InAsI6
Space group Fm-3m (No. 225), 40 atoms in the conventional cell
Cell: a = 11.842 Å
Rb ×8 at 0.2500 0.2500 0.7500; neighbours 12 I at 4.19 Å
In ×4 at 0.0000 0.0000 0.5000; neighbours 6 I at 3.07 Å
As ×4 at 0.0000 0.5000 0.5000; neighbours 6 I at 2.85 Å
I ×24 at 0.7407 0.0000 0.5000; neighbours 1 As at 2.85 Å, 1 In at 3.07 Å, 4 Rb at 4.19 Å
Volume 415.2 Å³ per formula unit, formation energy -8.33 eV per formula unit

### K3AsI6
Space group Fm-3m (No. 225), 40 atoms in the conventional cell
Cell: a = 12.077 Å
K ×8 at 0.7500 0.2500 0.2500; neighbours 12 I at 4.27 Å
K ×4 at 0.0000 0.0000 0.5000; neighbours 6 I at 3.22 Å
As ×4 at 0.0000 0.0000 0.0000; neighbours 6 I at 2.82 Å
I ×24 at 0.7331 0.0000 0.5000; neighbours 1 As at 2.82 Å, 5 K at 3.22–4.27 Å
Volume 440.4 Å³ per formula unit, formation energy -9.47 eV per formula unit

### RbK2AsI6
Space group Fm-3m (No. 225), 40 atoms in the conventional cell
Cell: a = 12.291 Å
K ×8 at 0.2500 0.2500 0.7500; neighbours 12 I at 4.35 Å
Rb ×4 at 0.5000 0.0000 0.0000; neighbours 6 I at 3.33 Å
As ×4 at 0.5000 0.0000 0.5000; neighbours 6 I at 2.82 Å
I ×24 at 0.2292 0.0000 0.0000; neighbours 1 As at 2.82 Å, 1 Rb at 3.33 Å, 4 K at 4.35 Å
Volume 464.2 Å³ per formula unit, formation energy -9.33 eV per formula unit

### K2TlAsI6
Space group Fm-3m (No. 225), 40 atoms in the conventional cell

By implementing a balanced mix of technical, socio-economic and financial solutions adapted to local needs, the participating cities aim to achieve 40 to 80% primary energy savings per pilot district, whilst increasing the share of renewable energy sources by 25%. The main output will be the integration of the results into comprehensive “smart renovation strategies”, which will be easily transposable to other municipalities.

The ‘My Smart City District’ campaign

=====
Relaxed crystal structures (calculated, ±1.2 kcal/mol per atom)

CdPr6Ge2S14
Space group P3 (No. 143), 23 atoms in the conventional cell
Cell: a = 10.167 Å, c = 5.723 Å
Pr ×3; neighbours 8 S at 2.84–3.09 Å
Pr ×3; neighbours 8 S at 2.85–3.06 Å
Cd ×1; neighbours 6 S at 2.67–2.70 Å
Ge ×1; neighbours 4 S at 2.17–2.22 Å
Ge ×1; neighbours 4 S at 2.17–2.22 Å
S ×3; neighbours 1 Cd at 2.67 Å, 4 Pr at 2.85–3.09 Å
S ×3; neighbours 1 Cd at 2.70 Å, 4 Pr at 2.84–3.06 Å
S ×1; neighbours 1 Ge at 2.17 Å, 3 Pr at 3.01 Å
S ×1; neighbours 1 Ge at 2.17 Å, 3 Pr at 3.01 Å
S ×3; neighbours 1 Ge at 2.22 Å, 3 Pr at 2.86–3.00 Å
S ×3; neighbours 1 Ge at 2.22 Å, 3 Pr at 2.87–3.02 Å
Volume 512.3 Å³ per formula unit, formation energy −961 kcal/mol

Sr2CdGe
Space group Fm-3m (No. 225), 16 atoms in the conventional cell
Cell: a = 7.789 Å
Sr ×8; neighbours 4 Ge at 3.37 Å, 4 Cd at 3.37 Å, 6 Sr at 3.89 Å
Cd ×4; neighbours 8 Sr at 3.37 Å
Ge ×4; neighbours 8 Sr at 3.37 Å
Volume 118.1 Å³ per formula unit, formation energy −42 kcal/mol

CdTl2GeTe4
Space group I-42m (No. 121), 16 atoms in the conventional cell
Cell: a = 8.329 Å, c = 7.063 Å
Tl ×4; neighbours 4 Te at 3.46 Å, 2 Tl at 3.53 Å
Cd ×2; neighbours 4 Te at 2.83 Å
Ge ×2; neighbours 4 Te at 2.61 Å
Te ×8; neighbours 1 Ge at 2.61 Å, 1 Cd at 2.83 Å, 2 Tl at 3.46 Å
Volume 245.0 Å³ per formula unit, formation energy −55 kcal/mol

Yb2CdGe2
Space group P4/mbm (No. 127), 10 atoms in the conventional cell
Cell: a = 7.203 Å, c = 4.273 Å
Yb ×4; neighbours 6 Ge at 2.97–3.05 Å, 4 Cd at 3.41 Å, 7 Yb at 3.55–4.27 Å
Cd ×2; neighbours 4 Ge at 2.85 Å, 8 Yb at 3.41 Å
Ge ×4; neighbours 1 Ge at 2.52 Å, 2 Cd at 2.85 Å, 6 Yb at 2.97–3.05 Å
Volume 110.8 Å³ per formula unit, formation energy −69 kcal/mol

Cd2Hg2HSe2O10
Space group P2/c (No. 13), 34 atoms in the conventional cell
Cell: a = 7.643 Å, b = 6.250 Å, c = 11.658 Å, β = 119.20 °
Cd ×4; neighbours 5 O at 2.20–2.33 Å
Hg ×2; neighbours 4 O at 2.05–2.73 Å
Hg ×2; neighbours 6 O at 2.06–2.68 Å
H ×2
Se ×4; neighbours 4 O at 1.62–1.67 Å
O ×4; neighbours 1 Se at 1.63 Å, 1 Cd at 2.33 Å
O ×4; neighbours 1 Se at 1.67 Å, 1 Cd at 2.21 Å
O ×4; neighbours 1 Se at 1.64 Å, 1 Cd at 2.20 Å, 1 Hg at 2.68 Å
O ×4; neighbours 1 Se at 1.62 Å, 2 Hg at 2.65–2.73 Å
O ×4; neighbours 2 Hg at 2.05 Å, 2 Cd at 2.27–2.33 Å
Volume 243.0 Å³ per formula unit, formation energy −291 kcal/mol

KCdH8P3O13
Space group P-1 (No. 2), 104 atoms in the conventional cell
Cell: a = 7.395 Å, b = 11.304 Å, c = 14.237 Å, α = 82.30 °, β = 89.36 °, γ = 82.18 °
K ×2; neighbours 7 O at 2.69–3.24 Å
K ×2; neighbours 9 O at 2.74–3.35 Å
Cd ×2; neighbours 6 O at 2.20–2.33 Å
Cd ×2; neighbours 6 O at 2.22–2.34 Å
P ×2; neighbours 4 O at 1.48–1.60 Å
P ×2; neighbours 4 O at 1.48–1.61 Å
P ×2; neighbours 4 O at 1.48–1.60 Å
P ×2; neighbours 4 O at 1.48–1.60 Å
P ×2; neighbours 4 O at 1.49–1.59 Å
P ×2; neighbours 4 O at 1.47–1.60 Å
H ×2; neighbours 1 O at 0.97 Å
H ×2; neighbours 1 O at 0.97 Å
H ×2; neighbours 1 O at 0.98 Å
H ×2; neighbours 1 O at 0.98 Å
H ×2; neighbours 1 O at 0.98 Å
H ×2; neighbours 1 O at 0.98 Å
H ×2; neighbours 1 O at 0.98 Å
H ×2; neighbours 1 O at 0.97 Å
H ×2; neighbours 1 O at 0.98 Å
H ×2; neighbours 1 O at 0.99 Å
H ×2; neighbours 1 O at 0.97 Å
H ×2; neighbours 1 O at 0.97 Å
H ×2; neighbours 1 O at 0.98 Å
H ×2; neighbours 1 O at 0.98 Å
H ×2; neighbours 1 O at 0.97 Å
H ×2; neighbours 1 O at 0.96 Å
O ×2; neighbours 1 P at 1.48 Å
O ×2; neighbours 1 P at 1.49 Å, 1 Cd at 2.34 Å, 1 K at 2.75 Å
O ×2; neighbours 2 P at 1.60 Å, 1 K at 3.29 Å
=====

Demonstrating the feasibility of sustainable renovation models is only part of the challenge. In order to maximise the replication potential of the developed renovation models and share the cumulated experiences of six pilots with other European cities, EU-GUGLE runs a parallel ‘My Smart City District’ campaign.

The campaign is the main channel through which dissemination activities will be organised, allowing stakeholders from other districts and cities to learn about the renovation strategies implemented in the project. This approach allows constant knowledge transfers between EU-GUGLE pilot cities and other districts and cities interested in sustainable renovation throughout Europe, hence contributing to the development of ‘smart renovation strategies’ with high replication potential.

The ‘My Smart City District’ campaign acts as a network of cities that have expressed interest in the results of the project. These cities have committed themselves to studying technical and economic feasibility reports, and integrating findings into their own master plans, which they can submit to others for review in turn. This network is intended to grow over time, to accelerate the deployment of integrated district-scale solutions for sustainable renovation.

EU-GUGLE is co-financed by the European Commission’s 7th Framework Programme for Research and Technological Innovation as part of the Smart Cities and Communities Initiative. The European Innovation Partnership for Smart Cities and Communities aims to promote best practices and accelerate the market deployment of cost-efficient solutions for sustainable renovation.

Greenovate! Europe is responsible for the project’s Replication Campaign. For more information, contact Guillaume Corradino (+32 2 400 1008) or visit
